Data:
'''
Effects of one substituent (calculated, gas phase, 298.15 K, machine-learned potential, ±0.5 kcal/mol):

Bond dissociation enthalpy

substituent      molecule           product                      bond dissociation enthalpy (kcal/mol)
methoxycarbonyl  COC(=O)CNC(=O)NCN  [CH2]C(=O)OC + [NH]C(=O)NCN  87.3
hydroxymethyl    NCNC(=O)NCCO       [NH]C(=O)NCN + [CH2]CO       93.2
acetoxy          CC(=O)OCNC(=O)NCN  [CH2]OC(C)=O + [NH]C(=O)NCN  92.9
ethynyl          C#CCNC(=O)NCN      C#C[CH2] + [NH]C(=O)NCN      77.2
isopropyl        CC(C)CNC(=O)NCN    [CH2]C(C)C + [NH]C(=O)NCN    90.7

substituent      molecule                 product                          bond dissociation enthalpy (kcal/mol)
fluoro           COC(=O)c1ccccc1F         COC(=O)c1ccc[c]c1F + [H]         115.4
dimethylamino    COC(=O)c1ccccc1N(C)C     COC(=O)c1ccc[c]c1N(C)C + [H]     111.9
trifluoromethyl  COC(=O)c1ccccc1C(F)(F)F  COC(=O)c1ccc[c]c1C(F)(F)F + [H]  113.9
carbamoyl        COC(=O)c1ccccc1C(N)=O    COC(=O)c1ccc[c]c1C(N)=O + [H]    112.7
methoxy          COC(=O)c1ccccc1OC        COC(=O)c1ccc[c]c1OC + [H]        112.2

Oxidation of the C(=O)-H group with hydrogen peroxide with OO

substituent    molecule                     product                             reaction enthalpy (kcal/mol)
cyclobutyl     COc1ccc(C(CC=O)CC2CCC2)cc1   COc1ccc(C(CC(=O)O)CC2CCC2)cc1 + O   -88.3
2-thienyl      COc1ccc(C(CC=O)Cc2cccs2)cc1  COc1ccc(C(CC(=O)O)Cc2cccs2)cc1 + O  -89.0
methoxymethyl  COCCC(CC=O)c1ccc(OC)cc1      COCCC(CC(=O)O)c1ccc(OC)cc1 + O      -89.1
hydroxy        COc1ccc(C(CO)CC=O)cc1        COc1ccc(C(CO)CC(=O)O)cc1 + O        -88.9
mercapto       COc1ccc(C(CS)CC=O)cc1        COc1ccc(C(CS)CC(=O)O)cc1 + O        -88.9

* * *

Conformers of O=C(O)C/C(=C\B(O)O)C1CC1 (computed, isolated molecules, atoms numbered as in the SMILES, hydrogens last, from a machine-learned potential, ±0.1 kcal/mol)

conformer,shape,ΔE (kcal/mol)
1,O1-C2-O3-H13 -1°; O1-C2-C4-C5 2°; C2-C4-C5-C6 83°; C5-C6-B7-O8 -179°; C6-B7-O8-H17 0°,0.00
2,O1-C2-O3-H13 0°; O1-C2-C4-C5 115°; C2-C4-C5-C6 122°; C5-C6-B7-O8 5°; C6-B7-O8-H17 -179°,0.57
3,O1-C2-O3-H13 0°; O1-C2-C4-C5 115°; C2-C4-C5-C6 122°; C5-C6-B7-O8 -176°; C6-B7-O8-H17 180°,3.28
'''

Task:
Write out the line before this that has "C6-B7-O8-H17 180°,3.28".

Answer:
3,O1-C2-O3-H13 0°; O1-C2-C4-C5 115°; C2-C4-C5-C6 122°; C5-C6-B7-O8 -176°; C6-B7-O8-H17 180°,3.28

Quality Education

Maria, 9, learns from pre-recorded lessons on her father’s phone at the Kili internally displaced persons camp in Syria. A distance-learning platform was designed to ensure education for displaced and refugee children.
© UNICEF/Ali Haj Suleimannational investment priority. Furthermore, measures such as making education free and compulsory, increasing the number of teachers, improving basic school infrastructure and embracing digital transformation are essential.
Primary and secondary school completion is rising, but the pace is far too slow and uneven
Between 2015 and 2021, worldwide primary school completion increased from 85 to 87 per cent, lower secondary completion rose from 74 to 77 per cent and upper secondary completion grew from 53 to 58 per cent. However, the pace of improvement was significantly slower than the 2000–2015 period. Most regions have primary completion rates of nearly 90 per cent or higher, except sub-Saharan Africa, where fewer than two-thirds of children complete primary school. In impoverished regions, poor learning outcomes lead to high drop-out rates and delayed completion. In sub-Saharan Africa, although 80 per cent of primary-aged children are enrolled in school, only 62 per cent graduate on time. Economic burdens, like expenses for books and uniforms, plus opportunity costs, also contribute to incomplete education.
Since 2019, UNESCO Member States have participated in a national Goal 4 benchmarking process to set national education targets. Despite the aspiration of universal secondary school completion, only one in six countries aims to achieve this goal by 2030 based on their national targets. Even if these targets are met, an estimated 84 million children and young people will still be out of school by 2030.
School completion rate, by level of education, 2015 and 2021 (percentage)

Patchy data show disappointing progress on improving primary school reading levels
In 2015, approximately 60 per cent of students demonstrated minimum proficiency in reading across primary and lower secondary schools. However, achieving universal minimum learning proficiency by 2030 requires an average annual improvement of around 2.7 percentage points. Despite positive gains between 2000 and 2019, progress was minimal and significantly slower than required. Examining reading levels at the end of primary school, trend data covering 34 per cent of the world’s children reveal an annual improvement of 0.39 percentage points, less than one seventh of what’s needed. However, comprehensive trend data to fully assess progress are lacking. Enhancing national and cross-national assessments is crucial for effective monitoring.
The pandemic has had devastating impacts on learning. Learning losses due to COVID-related school closures were documented in four in five of the 104 countries studied. A recent Progress in International Reading Literacy Study assessment revealed declines in 21 out of 32 countries with comparable data from 2016–2021, and parents reported also that two thirds of students experienced learning setbacks due to prolonged periods at home. Another study in seven high-income countries found COVID-19-related learning losses equivalent to 30 per cent of a school year for mathematics and 35 per cent for reading if schools were closed for eight weeks. According to national education targets, the percentage of students attaining basic reading skills by the end of primary school is projected to rise from 51 per cent in 2015 to 67 per cent by 2030. However, an estimated 300 million children and young people will still lack basic numeracy and literacy skills by 2030.
Access to early childhood education has expanded, but progress has slowed since 2015
Early schooling stimulates children’s readiness for school and improves their future learning experience. In 2020, three out of four children globally were enrolled in organized learning one year before the official primary entry age, with progress stagnating since 2015. The pandemic caused temporary dips in pre-primary education participation, with 30 out of 52 countries with data for 2021 or after witnessing declines. Only half of children were enrolled in organized learning one year before the official primary entry age in sub-Saharan Africa and in Northern Africa and Western Asia in 2020. The average attendance rate of early childhood education for children aged 36–59 months in 61 low- and middle-income countries was 37 per cent, with a 16-percentage-point gap between urban and rural areas and a 34-percentage-point gap between the richest and poorest quintiles. As of 2020, only half of the 187 countries and areas with data provided free pre-primary education, and almost three quarters of the 215 countries and areas with data did not make pre-primary education compulsory. Failure to eliminate school fees risks entrenching inequality. About 40 per cent of countries have not achieved gender parity.
Participation rate in organized learning (one year before the official primary entry age), 2020 (percentage)

Note: “Eastern and South-Eastern Asia” data are from 2019.
Low digital skills hamper progress towards universal and meaningful connectivity
Low levels of information and communications technology (ICT) skills are a major barrier to achieving universal and meaningful connectivity. Data on digital skills are limited, only available in 78 countries and rarely for all five categories of skills (communication/collaboration; problem-solving; safety; content creation; and information/data literacy). While 86 per cent of individuals use the Internet in countries providing data, many lack the required digital skills to be able to fully benefit from it or avoid its dangers. Communication/collaboration skills are the most prevalent, followed by problem-solving, safety and content creation. Information/data literacy varies widely between countries. Among 74 countries that provided data on at least three skills areas, only five reported averages of over 75 per cent in multiple areas.
Proportion of youth and adults with ICT skills, by type of skill, 2019–2021

Note: The bars indicate the 25th, median and 75th percentile of all country values. The bottom and top lines indicate the minimum and maximum values (excluding outliers).
Basic school infrastructure varies widely across regions and is far from universal
Access to basic school facilities is essential for safe and conducive learning environments, but one in four primary schools globally lacks basic services like electricity, water, sanitation and handwashing facilities. Access to computers, the Internet and disability-adapted facilities is even lower, with fewer than one in two primary schools having access, on average. Access is higher in lower and upper secondary schools. Regions with the lowest access to basic facilities include Central and Southern Asia, sub-Saharan Africa, and Latin America and the Caribbean. However, some progress has been made, with primary school electricity access increasing by over 10 percentage points since 2012. Access to computers and disability-adapted facilities, essential for marginalized students’ participation, has also improved by almost 5 percentage points.
Adequate infrastructure is also important for mitigating COVID-19 transmission and ensuring safe education. In early 2021, fewer than 10 per cent of low-income countries reported having sufficient soap, clean water, masks, and sanitation and hygiene facilities to assure the safety of all learners and staff, compared with 96 per cent in high-income countries. Investment and monitoring of infrastructure should be a policy priority to prevent the further entrenchment of inequalities.
Many teachers still lack the required qualifications to teach
Ensuring that all teachers possess the minimum qualifications required for their profession is crucial for achieving quality education. However, in 2020, more than 14 per cent of teachers were still not qualified according to national norms, with considerable disparities between countries and across regions. Sub-Saharan Africa faces the biggest challenge, with the lowest percentages of trained teachers in pre-primary (60 per cent), primary (69 per cent) and secondary education (61 per cent) among all regions. The COVID-19 pandemic severely disrupted education, affecting the teaching workforce in most countries. To maintain access, teachers had to adapt to new pedagogical concepts and methods, for which many were unprepared.